What are some of the most important things for a pastor-in-training to learn?

The Bible. A pastor’s first priority is to preach the Word (2 Tim. 4:2). A pastor-in-training’s first priority should be to study the Word. Holiness. The primary qualifications for an elder are moral and spiritual (1 Tim. 3:2-7). A pastor is to shepherd his people by his own example (1 Pet. 5:3). Therefore a man pursuing the ministry must diligently seek after consistent, hard-fought holiness.

How important is seminary training?


Seminary training is one way to develop some tools that are useful for pastoral ministry. Specifically, seminary is a good place to learn theology, church history, the biblical languages, and the tools of exegesis.

On the other hand, personal ministry within the local church is absolutely essential training for a pastor. It is in the local church that a man’s character is formed and assessed, that he learns how to disciple and counsel others, and that he learns how to preach and teach.

What follows is a table of results that someone left in the article.
<<<
## Conformers (calculated, gas phase, atoms numbered as in the SMILES, hydrogens last, ±0.4 kJ/mol)

### FC(F)(F)c1cc(C2CC2)cc(C(F)(F)F)c1

{"conformer": "1", "shape": "F1-C2-C5-C6 34°; C6-C7-C8-C9 36°; C11-C12-C13-F14 -88°", "delta_e_kj_per_mol": 0.00}
{"conformer": "2", "shape": "F1-C2-C5-C6 -87°; C6-C7-C8-C9 -125°; C11-C12-C13-F14 34°", "delta_e_kj_per_mol": 4.59}

### CC(C)[C@H]1CCC[C@H]1[N+](=O)[O-]

{"conformer": "1", "shape": "C1-C2-C4-C5 178°; C7-C8-N9-O10 -140°", "delta_e_kj_per_mol": 0.00}
{"conformer": "2", "shape": "C1-C2-C4-C5 -54°; C7-C8-N9-O10 42°", "delta_e_kj_per_mol": 9.94}
{"conformer": "3", "shape": "C1-C2-C4-C5 67°; C7-C8-N9-O10 -169°", "delta_e_kj_per_mol": 13.96}
{"conformer": "4", "shape": "C1-C2-C4-C5 170°; C7-C8-N9-O10 22°", "delta_e_kj_per_mol": 22.37}

### O=P(O)(O)c1ccc(CO)cc1

{"conformer": "1", "shape": "O1-P2-O3-H13 26°; O1-P2-O4-H14 52°; O1-P2-C5-C6 179°; C7-C8-C9-O10 -38°; C8-C9-O10-H19 -60°", "delta_e_kj_per_mol": 0.00}
{"conformer": "2", "shape": "O1-P2-O3-H13 26°; O1-P2-O4-H14 49°; O1-P2-C5-C6 -174°; C7-C8-C9-O10 -146°; C8-C9-O10-H19 60°", "delta_e_kj_per_mol": 0.37}
{"conformer": "3", "shape": "O1-P2-O3-H13 -48°; O1-P2-O4-H14 -28°; O1-P2-C5-C6 -12°; C7-C8-C9-O10 -179°; C8-C9-O10-H19 -180°", "delta_e_kj_per_mol": 2.64}
{"conformer": "4", "shape": "O1-P2-O3-H13 -13°; O1-P2-O4-H14 15°; O1-P2-C5-C6 -83°; C7-C8-C9-O10 0°; C8-C9-O10-H19 179°", "delta_e_kj_per_mol": 6.94}
{"conformer": "5", "shape": "O1-P2-O3-H13 23°; O1-P2-O4-H14 -178°; O1-P2-C5-C6 151°; C7-C8-C9-O10 -2°; C8-C9-O10-H19 179°", "delta_e_kj_per_mol": 11.30}
>>>

How can a pastor make unwise use of commentaries and other helps in sermon preparation?


A pastor can make unwise use of commentaries and other resources in sermon preparation if he allows them—rather than the text itself—to set his sermon’s agenda.

How important is knowing the original languages to preaching?


For a preacher, knowing the original languages can be likened to what Paul said to slaves about freedom: “If you can gain your freedom, do so. If not, be content with what you have” (1 Cor. 7:21, paraphrase). In other words, if you are able to learn the original languages, do so. They are a valuable tool. But such knowledge is not absolutely necessary for a preacher, for a number of reasons.

How can a pastor best care for the members of his congregation who are physically ill?

Pray for them personally. See James 5:14. Pray for them publicly. Be discerning here. Be careful that your church’s public prayers don’t become (if they aren’t already!) a mere recital of who’s got what. Perhaps consider praying in general for those who are ill in one of your pastoral prayers. Visit them if you’re able.

What are some tips for preparing a sermon on a tight schedule?

Expositional sermons take time to prepare, so you need to make time. You need to meditate on and exegete the text, understand the text’s main point and turn it into a sermon outline, carefully consider how to apply the text to your hearers’ lives, and then write a sermon. So the first thing to do is block out time in your schedule. As much as you can manage, make yourself unavailable for anything else.

Should a pastor visit every member of his church who is hospitalized?


That question is impossible to answer in the abstract, so here are some principles to help a pastor think through what kind of a priority he should give to visiting hospitalized church members.

How can I preach to people who are much older than me?

Preach the gospel. All people of all ages need to hear and believe and be reminded of God’s saving work in Christ. Preach about the sovereignty of God. All people of all ages need to be reminded that God alone rules over every circumstance of our lives.

How can I preach expositional sermons to uneducated hearers?


Teach your people why you prea … keep reading…

How can I decide whether or not I should be a pastor?


Traditionally, Christians have referred to two kinds of “call” a man must experience before entering the pastorate: an internal call and an external call. While the word “call” is potentially misleading, the basic idea is right. Before becoming a pastor, a person should both desire to do the work and receive confirmation from a church. Part of doing both involves considering the biblical qualifications of an elder.

How can a preacher help his congregation to be dependent on the Word, and not his own personality?

Don’t spend too much time trying to be funny. It’s tempting to rely on humor to make an emotional connection with your congregation, but you should resist the urge. When humor “happens,” fine. But be careful: if you train your people to expect humor, that’s what they’ll desire instead of God’s Word.

Does a pastor have to be “called” by God?


On the one hand, there seems to be no biblical indication that the New Testament office of elder or pastor requires a special “calling.”

How can a preacher train his congregation to make the most of expositional preaching?

Preach at a level that’s high enough to make them stretch, but not so high that the sermon flies over their heads. Apply the text to their lives specifically. Provide cards that list all the upcoming sermons, a blog post, or something similar that will inform the congregation of what biblical texts the preacher will cover in coming weeks. Encourage the church to study the biblical texts during the week before the sermon.

____________
# Effects of one substituent, computed (gas phase, 298.15 K, ±0.5 kcal/mol)

## Bond dissociation enthalpy

substituent,molecule,product,bond dissociation enthalpy (kcal/mol)
phenyl,CC(=O)OCOC(=O)C(N)c1ccccc1,[CH2]OC(C)=O + NC(C([O])=O)c1ccccc1,89.8
methoxy,COC(N)C(=O)OCOC(C)=O,COC(N)C([O])=O + [CH2]OC(C)=O,90.7
carbamoyl,CC(=O)OCOC(=O)C(N)C(N)=O,[CH2]OC(C)=O + NC(=O)C(N)C([O])=O,91.5
trifluoromethyl,CC(=O)OCOC(=O)C(N)C(F)(F)F,[CH2]OC(C)=O + NC(C([O])=O)C(F)(F)F,92.1
acetoxy,CC(=O)OCOC(=O)C(N)OC(C)=O,[CH2]OC(C)=O + CC(=O)OC(N)C([O])=O,92.1
fluoro,CC(=O)OCOC(=O)C(N)F,[CH2]OC(C)=O + NC(F)C([O])=O,92.2
carboxy,CC(=O)OCOC(=O)C(N)C(=O)O,[CH2]OC(C)=O + NC(C([O])=O)C(=O)O,92.8
chloro,CC(=O)OCOC(=O)C(N)Cl,[CH2]OC(C)=O + NC(Cl)C([O])=O,92.8
acetamido,CC(=O)NC(N)C(=O)OCOC(C)=O,CC(=O)NC(N)C([O])=O + [CH2]OC(C)=O,92.9
bromo,CC(=O)OCOC(=O)C(N)Br,[CH2]OC(C)=O + NC(Br)C([O])=O,93.0
nitro,CC(=O)OCOC(=O)C(N)[N+](=O)[O-],[CH2]OC(C)=O + NC(C([O])=O)[N+](=O)[O-],93.9
methylsulfonyl,CC(=O)OCOC(=O)C(N)S(C)(=O)=O,[CH2]OC(C)=O + CS(=O)(=O)C(N)C([O])=O,94.3

## Deprotonation enthalpy

substituent,molecule,product,deprotonation enthalpy (kcal/mol)
carboxy,O=C1NC(=O)C(C(=O)O)N1,O=C(O)[c-]1[nH]c(=O)[nH]c1=O,324.0
4-cyanophenyl,N#Cc1ccc(C2NC(=O)NC2=O)cc1,N#Cc1ccc(-[c-]2[nH]c(=O)[nH]c2=O)cc1,327.9
cyano,N#CC1NC(=O)NC1=O,N#C[c-]1[nH]c(=O)[nH]c1=O,328.9
4-pyridyl,O=C1NC(=O)C(c2ccncc2)N1,O=c1[nH]c(=O)[c-](-c2ccncc2)[nH]1,332.9
carbamoyl,NC(=O)C1NC(=O)NC1=O,NC(=O)[c-]1[nH]c(=O)[nH]c1=O,333.5
methoxycarbonyl,COC(=O)C1NC(=O)NC1=O,COC(=O)[c-]1[nH]c(=O)[nH]c1=O,334.1
methylsulfonyl,CS(=O)(=O)C1NC(=O)NC1=O,CS(=O)(=O)[c-]1[nH]c(=O)[nH]c1=O,334.8
dihydroxyboryl,O=C1NC(=O)C(B(O)O)N1,O=c1[nH]c(=O)[c-](B(O)O)[nH]1,336.6
4-chlorophenyl,O=C1NC(=O)C(c2ccc(Cl)cc2)N1,O=c1[nH]c(=O)[c-](-c2ccc(Cl)cc2)[nH]1,337.1
4-fluorophenyl,O=C1NC(=O)C(c2ccc(F)cc2)N1,O=c1[nH]c(=O)[c-](-c2ccc(F)cc2)[nH]1,339.9
2-thienyl,O=C1NC(=O)C(c2cccs2)N1,O=c1[nH]c(=O)[c-](-c2cccs2)[nH]1,340.8
ethynyl,C#CC1NC(=O)NC1=O,C#C[c-]1[nH]c(=O)[nH]c1=O,340.8
carboxymethyl,O=C(O)CC1NC(=O)NC1=O,O=C(O)C[c-]1[nH]c(=O)[nH]c1=O,341.2
phenyl,O=C1NC(=O)C(c2ccccc2)N1,O=c1[nH]c(=O)[c-](-c2ccccc2)[nH]1,341.6
2-furyl,O=C1NC(=O)C(c2ccco2)N1,O=c1[nH]c(=O)[c-](-c2ccco2)[nH]1,342.3
vinyl,C=CC1NC(=O)NC1=O,C=C[c-]1[nH]c(=O)[nH]c1=O,342.5
4-methylphenyl,Cc1ccc(C2NC(=O)NC2=O)cc1,Cc1ccc(-[c-]2[nH]c(=O)[nH]c2=O)cc1,342.9
difluoromethyl,O=C1NC(=O)C(C(F)F)N1,O=c1[nH]c(=O)[c-](C(F)F)[nH]1,343.5
isopropenyl,C=C(C)C1NC(=O)NC1=O,C=C(C)[c-]1[nH]c(=O)[nH]c1=O,344.3
4-methoxyphenyl,COc1ccc(C2NC(=O)NC2=O)cc1,COc1ccc(-[c-]2[nH]c(=O)[nH]c2=O)cc1,344.3
propynyl,CC#CC1NC(=O)NC1=O,CC#C[c-]1[nH]c(=O)[nH]c1=O,345.1
4-aminophenyl,Nc1ccc(C2NC(=O)NC2=O)cc1,Nc1ccc(-[c-]2[nH]c(=O)[nH]c2=O)cc1,346.1
cyanomethyl,N#CCC1NC(=O)NC1=O,N#CC[c-]1[nH]c(=O)[nH]c1=O,347.2
mercapto,O=C1NC(=O)C(S)N1,O=c1[nH]c(=O)[c-](S)[nH]1,347.4
fluoromethyl,O=C1NC(=O)C(CF)N1,O=c1[nH]c(=O)[c-](CF)[nH]1,348.2
dimethylphosphino,CP(C)C1NC(=O)NC1=O,CP(C)[c-]1[nH]c(=O)[nH]c1=O,348.5
methylthio,CSC1NC(=O)NC1=O,CS[c-]1[nH]c(=O)[nH]c1=O,348.8
2-hydroxyethyl,O=C1NC(=O)C(CCO)N1,O=c1[nH]c(=O)[c-](CCO)[nH]1,349.1
acetamido,CC(=O)NC1NC(=O)NC1=O,CC(=O)N[c-]1[nH]c(=O)[nH]c1=O,349.5
trifluoromethoxy,O=C1NC(=O)C(OC(F)(F)F)N1,O=c1[nH]c(=O)[c-](OC(F)(F)F)[nH]1,349.5
trimethylsilyl,C[Si](C)(C)C1NC(=O)NC1=O,C[Si](C)(C)[c-]1[nH]c(=O)[nH]c1=O,349.6
hydroxymethyl,O=C1NC(=O)C(CO)N1,O=c1[nH]c(=O)[c-](CO)[nH]1,352.2
benzyl,O=C1NC(=O)C(Cc2ccccc2)N1,O=c1[nH]c(=O)[c-](Cc2ccccc2)[nH]1,356.3
____________

How do we do good biblical theology in our preaching?

Set each text within the overall narrative of Scripture. From the text, look backwards in the Bible and identify what covenantal promises may be relevant to the text at hand: promises to Abraham? Moses? David? Then look forward and consider how your text is fulfilled in the person and work of Christ.

As I look for an existing church to pastor, what should I look for in a church?


A number of factors might compel a man searching for a pastorate toward one church or another. But there are at least two factors that, from the standpoint of prudence, are non-negotiables: